1999]. In another series of investigations PSDEP appeared to relate to a global hierarchic dimension of psychopathology that comprises depressive symptoms at the lowest level of the hierarchy, specific neurotic symptoms at a higher level and psychotic symptoms at the highest level [Surtees and Kendell, 1979]. The symptoms of the nonpsychotic part of this hierarchy correspond to Inhibitors,research,lifescience,medical the symptoms found in the hierarchic global dimension of Emotional Dysregulation [Goekoop and Zwinderman, 1994]. These findings support the usefulness of a
The page is interrupted here by calculated results:
'''
Bond lengths by coordination number (calculated)

bond	neighbours	average length, median (Å)	average length, middle 80% (Å)	crystals	example
P–N	4	1.63	1.61–1.65	62	CaH4P6N12

bond: Hg–F, Hg–F, Hg–F
neighbours: 2, 6, 8
average length, median (Å): 2.47, 2.30, 2.39
average length, middle 80% (Å): 2.01–2.65, 2.24–2.52, 2.36–2.45
crystals: 4, 68, 8
example: HgF3, RbHgF3, Hg2Xe3H2Sb7F59


## Relaxed crystal structure (calculated, from a machine-learned potential, ±0.03 eV per atom)

### Tb5RhBr9
Space group I4_1/a (No. 88), 240 atoms in the conventional cell, origin choice 2
Cell: a = 12.694 Å, c = 45.081 Å
Tb ×16 at 0.9538 0.1078 0.5375
Tb ×16 at 0.0486 0.9229 0.5945
Tb ×16 at 0.7703 0.0105 0.5962
Tb ×16 at 0.8355 0.3020 0.5907
Tb ×16 at 0.5468 0.9017 0.5336
Rh ×16 at 0.9593 0.1203 0.5981
Br ×16 at 0.1565 0.1994 0.5244
Br ×16 at 0.0585 0.8808 0.6575
Br ×16 at 0.7361 0.9831 0.6589
Br ×16 at 0.0546 0.9074 0.5302
Br ×16 at 0.8592 0.8000 0.5923
Br ×16 at 0.7501 0.0038 0.5320
Br ×16 at 0.5669 0.9020 0.5942
Br ×16 at 0.3550 0.7964 0.5313
Br ×16 at 0.4444 0.0957 0.5292
Volume 454.0 Å³ per formula unit, formation energy -27.69 eV per formula unit
Same arrangement of atoms: Y5RuBr9, Sc5IrCl9, Sc5OsCl9, Ho5IrBr9

* * *

## Relaxed crystal structures (±5 kJ/mol per atom)

### Sb2TeF14
Space group P2_1/c (No. 14), 68 atoms in the conventional cell
Cell: a = 7.376 Å, b = 14.199 Å, c = 9.397 Å, β = 90.96 °
Sb ×4 at 0.6713 0.1118 0.2331; neighbours 6 F at 1.85–2.03 Å
Sb ×4 at 0.1082 0.9469 0.2612; neighbours 6 F at 1.83–2.01 Å
Te ×4 at 0.7880 0.7296 0.4748; neighbours 3 F at 1.82–1.84 Å
F ×4 at 0.5353 0.0228 0.3268; neighbours 1 Sb at 1.85 Å
F ×4 at 0.8367 0.1900 0.1423; neighbours 1 Sb at 1.87 Å
F ×4 at 0.6489 0.0449 0.0650; neighbours 1 Sb at 1.85 Å
F ×4 at 0.6375 0.8338 0.0941; neighbours 1 Te at 1.83 Å
F ×4 at 0.9009 0.7175 0.1318; neighbours 1 Te at 1.84 Å
F ×4 at 0.6349 0.6697 0.9689; neighbours 1 Te at 1.82 Å
F ×4 at 0.9659 0.6425 0.8589; neighbours 1 Sb at 1.89 Å
F ×4 at 0.9907 0.5962 0.5938; neighbours 1 Sb at 1.88 Å
F ×4 at 0.4657 0.3123 0.6890; neighbours 1 Sb at 1.90 Å
F ×4 at 0.1792 0.5012 0.9326; neighbours 1 Sb at 1.84 Å
F ×4 at 0.1994 0.4511 0.6605; neighbours 1 Sb at 1.86 Å
F ×4 at 0.3011 0.6331 0.7394; neighbours 1 Sb at 1.83 Å
F ×4 at 0.8874 0.4714 0.7795; neighbours 2 Sb at 2.01–2.03 Å
F ×4 at 0.7199 0.3253 0.9015; neighbours 1 Sb at 1.85 Å
Volume 246.0 Å³ per formula unit, formation energy −3799 kJ/mol

### Ti9O8
Space group P-1 (No. 2), 34 atoms in the conventional cell
Cell: a = 5.991 Å, b = 6.660 Å, c = 9.005 Å, α = 76.46 °, β = 89.16 °, γ = 77.43 °
Ti ×2 at 0.7644 0.5091 0.8383; neighbours 6 O at 2.02–2.14 Å, 2 Ti at 2.89 Å
Ti ×2 at 0.3943 0.8371 0.9296; neighbours 5 O at 2.11–2.22 Å, 4 Ti at 2.72–2.82 Å
Ti ×2 at 0.0599 0.1647 0.0684; neighbours 5 O at 2.12–2.21 Å, 4 Ti at 2.72–2.81 Å
Ti ×2 at 0.4489 0.8208 0.2857; neighbours 6 O at 2.10–2.21 Å, 2 Ti at 2.66–2.78 Å
Ti ×2 at 0.0607 0.1674 0.3745; neighbours 5 O at 2.12–2.18 Å, 5 Ti at 2.73–2.90 Å
Ti ×2 at 0.9048 0.8520 0.2740; neighbours 5 O at 2.14–2.21 Å, 5 Ti at 2.74–2.81 Å
Ti ×2 at 0.7562 0.4812 0.1737; neighbours 5 O at 2.13–2.22 Å, 6 Ti at 2.75–2.89 Å
Ti ×2 at 0.6062 0.1620 0.3749; neighbours 5 O at 2.09–2.20 Å, 4 Ti at 2.73–2.75 Å
Ti ×2 at 0.2696 0.4894 0.5179; neighbours 6 O at 2.08–2.20 Å, 3 Ti at 2.66–2.83 Å
O ×2 at 0.8218 0.1734 0.8808; neighbours 6 Ti at 2.12–2.21 Å
O ×1 at 0.5000 0.5000 0.0000; neighbours 6 Ti at 2.14–2.17 Å
'''
-- end --
multidimensional assessment of nonpsychotic psychopathology to control for relations with PSDEP that could be explained by relations with the nonpsychotic admixture of that subcategory. We also searched for potentially Belinostat supplier confounding effects on the concentration of plasma NE of current antipsychotic, antidepressant Inhibitors,research,lifescience,medical and benzodiazepine treatment and their dosages, type of antidepressant drug, smoking habit, sex, age, duration of the disease and inpatient or outpatient treatment. Smoking may immediately affect Inhibitors,research,lifescience,medical peripheral sympathetic activity [Grassi et al. 1994], and long-term smoking may increase the NE concentration [Christensen and Jensen, 1995].
[a table of results, not part of this article]
____________
# Average Ca voltages between lowest structures, 0 K (computed, ±0.15 V)

composition without Ca: V4O9, TiS2, TiS2
step: V4O9 to CaV4O9, TiS2 to CaTi8S16, CaTi8S16 to CaTi4S8
Ca per unit of it: 0 to 1, 0 to 0.12, 0.12 to 0.25
voltage against Ca metal (V): 3.33, 2.16, 2.09


Crystal structures of GdTaO4 (computed, ±0.9 kcal/mol)

1) C2/c, 74.7 Å³ per formula unit, relative energy 0.8 kcal/mol
   Gd: 8 O at 2.32–2.48 Å
   Ta: 6 O at 1.86–2.31 Å
   O: 2 Ta at 1.95–2.31 Å, 2 Gd at 2.36–2.48 Å
   O: 1 Ta at 1.86 Å, 2 Gd at 2.32–2.38 Å

2) P2/c, 74.7 Å³ per formula unit, relative energy 0.0 kcal/mol
   Gd: 8 O at 2.31–2.52 Å
   Ta: 6 O at 1.86–2.20 Å
   O: 2 Ta at 1.98–2.20 Å, 2 Gd at 2.35–2.52 Å
   O: 1 Ta at 1.86 Å, 2 Gd at 2.31–2.38 Å


# Crystal structures (calculated, machine-learned potential, ±6 kJ/mol per atom)

Na8Al6Si6BrClO24
Space group P23 (No. 195), 46 atoms in the conventional cell
Cell: a = 8.865 Å
Na ×4 at 0.3217 0.6783 0.3217; neighbours 3 O at 2.34 Å, 1 Cl at 2.74 Å
Na ×4 at 0.8167 0.8167 0.1833; neighbours 3 O at 2.31 Å, 1 Br at 2.82 Å
Al ×6 at 0.5000 0.0000 0.2499; neighbours 4 O at 1.74 Å
Si ×6 at 0.0000 0.5000 0.2503; neighbours 4 O at 1.62 Å
Br ×1 at 0.0000 0.0000 0.0000; neighbours 4 Na at 2.82 Å
Cl ×1 at 0.5000 0.5000 0.5000; neighbours 4 Na at 2.74 Å
O ×12 at 0.3509 0.9374 0.3610; neighbours 1 Si at 1.62 Å, 1 Al at 1.74 Å, 1 Na at 2.34 Å
O ×12 at 0.8503 0.8607 0.4379; neighbours 1 Si at 1.62 Å, 1 Al at 1.74 Å, 1 Na at 2.31 Å
Volume 696.7 Å³ per formula unit, formation energy -13544 kJ/mol

H10P2N6S
Space group P2_1/c (No. 14), 76 atoms in the conventional cell
Cell: a = 9.973 Å, b = 7.570 Å, c = 9.952 Å, β = 106.94 °
P ×4 at 0.8063 0.1975 0.6569; neighbours 4 N at 1.58–1.65 Å
P ×4 at 0.6347 0.9158 0.7139; neighbours 3 N at 1.61–1.66 Å, 1 S at 2.00 Å
H ×4 at 0.9498 0.0633 0.8465; neighbours 1 N at 1.02 Å
H ×4 at 0.4440 0.8241 0.7793; neighbours 1 N at 1.02 Å
H ×4 at 0.0289 0.2334 0.7919; neighbours 1 N at 1.02 Å
H ×4 at 0.4809 0.0397 0.8189; neighbours 1 N at 1.02 Å
H ×4 at 0.9008 0.1610 0.4718; neighbours 1 N at 1.02 Å
H ×4 at 0.6591 0.7425 0.5350; neighbours 1 N at 1.02 Å
H ×4 at 0.7680 0.4555 0.5269; neighbours 1 N at 1.01 Å
H ×4 at 0.4976 0.8242 0.4989; neighbours 1 N at 1.02 Å
H ×4 at 0.7582 0.0331 0.4570; neighbours 1 N at 1.01 Å
H ×4 at 0.7947 0.4973 0.7012; neighbours 1 N at 1.01 Å
S ×4 at 0.7949 0.7951 0.8516; neighbours 1 P at 2.00 Å
N ×4 at 0.4872 0.9373 0.7549; neighbours 2 H at 1.02 Å, 1 P at 1.65 Å
N ×4 at 0.9372 0.1859 0.8028; neighbours 2 H at 1.02 Å, 1 P at 1.65 Å
N ×4 at 0.8003 0.4091 0.6265; neighbours 2 H at 1.01 Å, 1 P at 1.63 Å
N ×4 at 0.6679 0.1159 0.6788; neighbours 2 P at 1.58–1.61 Å
N ×4 at 0.5821 0.7803 0.5771; neighbours 2 H at 1.02 Å, 1 P at 1.66 Å
N ×4 at 0.8377 0.1022 0.5224; neighbours 2 H at 1.01 Å, 1 P at 1.63 Å
Volume 179.7 Å³ per formula unit, formation energy -679 kJ/mol

LiAcRh2
Space group Fm-3m (No. 225), 16 atoms in the conventional cell
Cell: a = 6.653 Å
Li ×4 at 0.0000 0.0000 0.5000; neighbours 8 Rh at 2.88 Å, 6 Ac at 3.33 Å
Ac ×4 at 0.0000 0.0000 0.0000; neighbours 8 Rh at 2.88 Å, 6 Li at 3.33 Å, 12 Ac at 4.70 Å
Rh ×8 at 0.7500 0.2500 0.7500; neighbours 4 Li at 2.88 Å, 4 Ac at 2.88 Å, 6 Rh at 3.33 Å
Volume 73.6 Å³ per formula unit, formation energy -95 kJ/mol
Same arrangement of atoms: YbZrIr2, PaPd2Sn, HoTaOs2, ZrCo2Al

Li4V3P8O29
Space group P1 (No. 1), 88 atoms in the conventional cell
Cell: a = 9.505 Å, b = 9.523 Å, c = 13.989 Å, α = 86.29 °, β = 86.30 °, γ = 60.85 °
____________
Long-term treatment with a tricyclic drug, at least 100 mg, has been found to increase plasma NE concentration [Veith et al. 1994], while plasma NE has been found to be nonsignificantly decreased in patients with major depressive disorder treated with selective serotonin reuptake inhibitors (SSRIs) [Barton et al. 2007]. As far as we know, this method of analysing the plasma NE concentration as a potential biomarker of PSDEP, controlling for several confounding effects, has
[calculated results, not part of this article]
=====
Relaxed crystal structures (calculated, ±1.2 kcal/mol per atom)

### Gd2CrSbO7
Space group Imma (No. 74), 44 atoms in the conventional cell
Cell: a = 7.212 Å, b = 7.272 Å, c = 10.184 Å
Gd ×4; neighbours 8 O at 2.19–2.51 Å
Gd ×4; neighbours 8 O at 2.23–2.52 Å
Cr ×4; neighbours 6 O at 2.01 Å
Sb ×4; neighbours 6 O at 1.96–1.99 Å
O ×4; neighbours 2 Cr at 2.01 Å, 2 Gd at 2.46 Å
O ×4; neighbours 2 Sb at 1.99 Å, 2 Gd at 2.51 Å
O ×16; neighbours 1 Sb at 1.96 Å, 1 Cr at 2.01 Å, 2 Gd at 2.48–2.52 Å
O ×4; neighbours 4 Gd at 2.19–2.23 Å
Volume 133.5 Å³ per formula unit, formation energy -740 kcal/mol

### Cu3PSe4
Space group Pmn2_1 (No. 31), 16 atoms in the conventional cell
Cell: a = 7.653 Å, b = 6.645 Å, c = 6.365 Å
Cu ×4; neighbours 4 Se at 2.38–2.42 Å
Cu ×2; neighbours 4 Se at 2.40–2.45 Å
P ×2; neighbours 4 Se at 2.23–2.25 Å
Se ×2; neighbours 1 P at 2.24 Å, 3 Cu at 2.39 Å
Se ×2; neighbours 1 P at 2.23 Å, 3 Cu at 2.39–2.41 Å
Se ×4; neighbours 1 P at 2.25 Å, 3 Cu at 2.38–2.45 Å
Volume 161.8 Å³ per formula unit, formation energy -50 kcal/mol

### Ho5Pb3
Space group P6_3/mcm (No. 193), 16 atoms in the conventional cell
Cell: a = 8.892 Å, c = 6.470 Å
Ho ×4; neighbours 6 Pb at 3.18 Å, 8 Ho at 3.24–3.83 Å
Ho ×6; neighbours 5 Pb at 3.06–3.52 Å, 10 Ho at 3.66–3.87 Å
Pb ×6; neighbours 9 Ho at 3.06–3.52 Å
Volume 221.5 Å³ per formula unit, formation energy -134 kcal/mol
Same arrangement of atoms: Y5Pt3, V5P3, Lu5Si3, Ca5Sb3

### Cu7La8O19
Space group C2/c (No. 15), 136 atoms in the conventional cell
Cell: a = 13.770 Å, b = 3.743 Å, c = 34.411 Å, β = 99.39 °
La ×8; neighbours 9 O at 2.38–2.72 Å
La ×8; neighbours 9 O at 2.37–2.74 Å
La ×8; neighbours 9 O at 2.38–2.82 Å
La ×8; neighbours 9 O at 2.37–3.14 Å
Cu ×8; neighbours 4 O at 1.92–2.01 Å
Cu ×4; neighbours 6 O at 1.87–2.42 Å
Cu ×8; neighbours 6 O at 1.87–2.41 Å
Cu ×8; neighbours 4 O at 1.91–2.07 Å
O ×8; neighbours 5 La at 2.38–2.74 Å, 1 Cu at 2.41 Å
O ×8; neighbours 2 Cu at 1.87 Å, 4 La at 2.56–2.67 Å
O ×8; neighbours 2 Cu at 1.90–1.91 Å, 4 La at 2.60–2.65 Å
O ×8; neighbours 1 Cu at 1.95 Å, 3 La at 2.37–2.53 Å
O ×8; neighbours 5 La at 2.37–2.74 Å, 1 Cu at 2.42 Å
O ×8; neighbours 2 Cu at 1.95 Å, 4 La at 2.57–2.75 Å
O ×8; neighbours 4 Cu at 1.92–2.07 Å, 2 La at 2.82–3.14 Å
O ×4; neighbours 2 Cu at 1.87 Å, 4 La at 2.61–2.63 Å
O ×8; neighbours 2 Cu at 1.91–1.97 Å, 2 La at 2.42–2.52 Å
O ×8; neighbours 5 La at 2.38–2.89 Å, 1 Cu at 2.40 Å
Volume 437.5 Å³ per formula unit, formation energy -1982 kcal/mol
=====
-- end --
not been used before. Inhibitors,research,lifescience,medical Since in our previous study [Goekoop et al. 2011] we did not analyse the effect of antidepressant drug type, we reanalysed the correlation between plasma NE and AVP in PSDEP. Antipsychotic Inhibitors,research,lifescience,medical drug dose was used as an additional confounder in these analyses as it correlates positively with the concentration of plasma AVP [Goekoop et al. 2006]. In summary, we hypothesize the plasma concentration of NE to be increased in PSDEP compared with non-PSDEP, and the correlation between plasma NE and plasma AVP still to be present when accounting for several potentially confounding effects. Methods Methisazone Subjects We reanalysed the data from the same patient sample in which we previously found support for the HAR and ANA subcategories of depression [Goekoop and Wiegant, 2009] and a general vasopressinergic theory of depression [Goekoop et al. 2010]. All patients fulfilled DSM-IV criteria [American Psychiatric Association, 1994] for major depression and scored at least 20 on the MADRS [Montgomery and Asberg, 1979]. The 78 patients with complete NE data were selected from 89 patients who were initially included, 9 with PSDEP and 69 with non-PSDEP.